Write out the material further down again, unchanged.

Gd2WO6 polymorphs (calculated, ±1.4 kcal/mol)

a) P2_12_12_1, 119.2 Å³ per formula unit, relative energy 1.8 kcal/mol
   Gd: 7 to 9 O at 2.26–3.23 Å
   W: 6 O at 1.84–2.01 Å
   O: 1 W at 1.84–2.01 Å, 2 to 3 Gd at 2.26–3.23 Å
b) C2/c, 116.5 Å³ per formula unit, relative energy 0.0 kcal/mol
   Gd: 8 O at 2.20–2.76 Å
   W: 6 O at 1.80–2.83 Å
   O: 0 to 2 W at 1.80–2.83 Å, 2 to 4 Gd at 2.20–2.76 Å

* * *

KZGdWO6 (F-43m), Z = Ca, Sr and Ba (±0.03 eV per atom)

| compound | a (Å) | volume per formula unit (Å³) | Z–O distance (Å) | formation energy from the elements (eV per formula unit) |
| --- | --- | --- | --- | --- |
| KCaGdWO6 | 8.276 | 141.7 | 2.93 | -28.19 |
| KSrGdWO6 | 8.306 | 143.3 | 2.94 | -29.07 |
| KBaGdWO6 | 8.362 | 146.2 | 2.96 | -29.55 |

* * *

Gd2W4O15 polymorphs (±3 kcal/mol)

1) P2_1/c, 285.1 Å³ per formula unit, energy above the lowest 2.7 kcal/mol
   Gd: 9 O at 2.24–3.27 Å
   W: 4 to 6 O at 1.72–2.46 Å
   O: 1 to 3 W at 1.72–2.46 Å, 0 to 2 Gd at 2.24–3.27 Å

2) P-1, 308.8 Å³ per formula unit, energy above the lowest 0.0 kcal/mol
   Gd: 8 O at 2.26–3.22 Å
   W: 4 to 6 O at 1.71–2.77 Å
   O: 1 to 2 W at 1.71–2.77 Å, 0 to 2 Gd at 2.26–3.22 Å

3) P2_1/c, 337.1 Å³ per formula unit, energy above the lowest 3.1 kcal/mol
   Gd: 7 O at 2.29–2.37 Å
   W: 4 to 5 O at 1.76–2.36 Å
   O: 1 to 2 W at 1.76–2.36 Å, 0 to 1 Gd at 2.29–2.37 Å

* * *

GdY3 polymorphs (±7 meV/atom)

1) Pm-3m, 129.8 Å³ per formula unit, energy above the lowest 2 meV/atom; a = 5.063 Å
   Gd (0.000, 0.000, 0.000): 12 Y at 3.58 Å
   Y (0.500, 0.000, 0.500): 8 Y at 3.58 Å, 4 Gd at 3.58 Å
2) I4/mmm, 129.7 Å³ per formula unit, energy above the lowest 0 meV/atom; a = 5.064 Å, c = 10.116 Å
   Gd (0.500, 0.500, 0.500): 12 Y at 3.58 Å
   Y (0.500, 0.000, 0.750): 8 Y at 3.58 Å, 4 Gd at 3.58 Å
   Y (0.500, 0.500, 0.000): 8 Y at 3.58 Å, 4 Gd at 3.58 Å

* * *

Gd3Y13O24 polymorphs (±30 kJ/mol)

1) P1, 597.0 Å³ per formula unit, energy above the lowest 0.2 kJ/mol; a = 9.175 Å, b = 9.191 Å, c = 9.191 Å, α = 109.5 °, β = 109.4 °, γ = 109.4 °
   Gd: 6 O at 2.26–2.36 Å
   Y: 6 O at 2.24–2.33 Å
   O: 2 to 4 Y at 2.24–2.33 Å, 0 to 2 Gd at 2.26–2.36 Å

2) C2, 597.0 Å³ per formula unit, energy above the lowest 0.0 kJ/mol; a = 14.992 Å, b = 10.611 Å, c = 10.605 Å, β = 134.9 °
   Gd: 6 O at 2.27–2.36 Å
   Y: 6 O at 2.24–2.33 Å
   O: 2 to 4 Y at 2.24–2.33 Å, 0 to 2 Gd at 2.27–2.36 Å

* * *

Crystal structures (±0.05 eV/atom)

### Gd3Y5O12
Space group P1 (No. 1), 40 atoms in the conventional cell
Cell: a = 9.210 Å, b = 9.218 Å, c = 9.219 Å, α = 109.49 °, β = 109.41 °, γ = 109.45 °
Gd ×1 at 0.4688 0.2503 0.7199; neighbours 6 O at 2.27–2.36 Å
Gd ×1 at 0.5327 0.7499 0.2826; neighbours 6 O at 2.27–2.36 Å
Gd ×1 at 0.0307 0.7489 0.7804; neighbours 6 O at 2.27–2.36 Å
Gd ×1 at 0.7511 0.2191 0.4677; neighbours 6 O at 2.26–2.35 Å
Gd ×1 at 0.2493 0.2819 0.0315; neighbours 6 O at 2.27–2.35 Å
Gd ×1 at 0.2806 0.0317 0.2500; neighbours 6 O at 2.27–2.36 Å
Y ×1 at 0.5008 0.9983 0.9986; neighbours 6 O at 2.27–2.29 Å
Y ×1 at 0.7175 0.9672 0.7509; neighbours 6 O at 2.25–2.33 Å
Y ×1 at 0.7491 0.7179 0.9679; neighbours 6 O at 2.24–2.34 Å
Y ×1 at 0.2498 0.7809 0.5323; neighbours 6 O at 2.24–2.34 Å
Y ×1 at 0.9665 0.2503 0.2165; neighbours 6 O at 2.25–2.32 Å
Y ×1 at 0.4985 0.5013 0.5014; neighbours 6 O at 2.27–2.29 Å
Y ×1 at 1.0000 0.9995 0.4984; neighbours 6 O at 2.27–2.29 Å
Y ×1 at 0.2173 0.4674 0.7489; neighbours 6 O at 2.24–2.32 Å
Y ×1 at 1.0000 0.5004 0.0013; neighbours 6 O at 2.28 Å

Gd2WO6 polymorphs (calculated, ±1.4 kcal/mol)

a) P2_12_12_1, 119.2 Å³ per formula unit, relative energy 1.8 kcal/mol
   Gd: 7 to 9 O at 2.26–3.23 Å
   W: 6 O at 1.84–2.01 Å
   O: 1 W at 1.84–2.01 Å, 2 to 3 Gd at 2.26–3.23 Å
b) C2/c, 116.5 Å³ per formula unit, relative energy 0.0 kcal/mol
   Gd: 8 O at 2.20–2.76 Å
   W: 6 O at 1.80–2.83 Å
   O: 0 to 2 W at 1.80–2.83 Å, 2 to 4 Gd at 2.20–2.76 Å

* * *

KZGdWO6 (F-43m), Z = Ca, Sr and Ba (±0.03 eV per atom)

| compound | a (Å) | volume per formula unit (Å³) | Z–O distance (Å) | formation energy from the elements (eV per formula unit) |
| --- | --- | --- | --- | --- |
| KCaGdWO6 | 8.276 | 141.7 | 2.93 | -28.19 |
| KSrGdWO6 | 8.306 | 143.3 | 2.94 | -29.07 |
| KBaGdWO6 | 8.362 | 146.2 | 2.96 | -29.55 |

* * *

Gd2W4O15 polymorphs (±3 kcal/mol)

1) P2_1/c, 285.1 Å³ per formula unit, energy above the lowest 2.7 kcal/mol
   Gd: 9 O at 2.24–3.27 Å
   W: 4 to 6 O at 1.72–2.46 Å
   O: 1 to 3 W at 1.72–2.46 Å, 0 to 2 Gd at 2.24–3.27 Å

2) P-1, 308.8 Å³ per formula unit, energy above the lowest 0.0 kcal/mol
   Gd: 8 O at 2.26–3.22 Å
   W: 4 to 6 O at 1.71–2.77 Å
   O: 1 to 2 W at 1.71–2.77 Å, 0 to 2 Gd at 2.26–3.22 Å

3) P2_1/c, 337.1 Å³ per formula unit, energy above the lowest 3.1 kcal/mol
   Gd: 7 O at 2.29–2.37 Å
   W: 4 to 5 O at 1.76–2.36 Å
   O: 1 to 2 W at 1.76–2.36 Å, 0 to 1 Gd at 2.29–2.37 Å

* * *

GdY3 polymorphs (±7 meV/atom)

1) Pm-3m, 129.8 Å³ per formula unit, energy above the lowest 2 meV/atom; a = 5.063 Å
   Gd (0.000, 0.000, 0.000): 12 Y at 3.58 Å
   Y (0.500, 0.000, 0.500): 8 Y at 3.58 Å, 4 Gd at 3.58 Å
2) I4/mmm, 129.7 Å³ per formula unit, energy above the lowest 0 meV/atom; a = 5.064 Å, c = 10.116 Å
   Gd (0.500, 0.500, 0.500): 12 Y at 3.58 Å
   Y (0.500, 0.000, 0.750): 8 Y at 3.58 Å, 4 Gd at 3.58 Å
   Y (0.500, 0.500, 0.000): 8 Y at 3.58 Å, 4 Gd at 3.58 Å

* * *

Gd3Y13O24 polymorphs (±30 kJ/mol)

1) P1, 597.0 Å³ per formula unit, energy above the lowest 0.2 kJ/mol; a = 9.175 Å, b = 9.191 Å, c = 9.191 Å, α = 109.5 °, β = 109.4 °, γ = 109.4 °
   Gd: 6 O at 2.26–2.36 Å
   Y: 6 O at 2.24–2.33 Å
   O: 2 to 4 Y at 2.24–2.33 Å, 0 to 2 Gd at 2.26–2.36 Å

2) C2, 597.0 Å³ per formula unit, energy above the lowest 0.0 kJ/mol; a = 14.992 Å, b = 10.611 Å, c = 10.605 Å, β = 134.9 °
   Gd: 6 O at 2.27–2.36 Å
   Y: 6 O at 2.24–2.33 Å
   O: 2 to 4 Y at 2.24–2.33 Å, 0 to 2 Gd at 2.27–2.36 Å

* * *

Crystal structures (±0.05 eV/atom)

### Gd3Y5O12
Space group P1 (No. 1), 40 atoms in the conventional cell
Cell: a = 9.210 Å, b = 9.218 Å, c = 9.219 Å, α = 109.49 °, β = 109.41 °, γ = 109.45 °
Gd ×1 at 0.4688 0.2503 0.7199; neighbours 6 O at 2.27–2.36 Å
Gd ×1 at 0.5327 0.7499 0.2826; neighbours 6 O at 2.27–2.36 Å
Gd ×1 at 0.0307 0.7489 0.7804; neighbours 6 O at 2.27–2.36 Å
Gd ×1 at 0.7511 0.2191 0.4677; neighbours 6 O at 2.26–2.35 Å
Gd ×1 at 0.2493 0.2819 0.0315; neighbours 6 O at 2.27–2.35 Å
Gd ×1 at 0.2806 0.0317 0.2500; neighbours 6 O at 2.27–2.36 Å
Y ×1 at 0.5008 0.9983 0.9986; neighbours 6 O at 2.27–2.29 Å
Y ×1 at 0.7175 0.9672 0.7509; neighbours 6 O at 2.25–2.33 Å
Y ×1 at 0.7491 0.7179 0.9679; neighbours 6 O at 2.24–2.34 Å
Y ×1 at 0.2498 0.7809 0.5323; neighbours 6 O at 2.24–2.34 Å
Y ×1 at 0.9665 0.2503 0.2165; neighbours 6 O at 2.25–2.32 Å
Y ×1 at 0.4985 0.5013 0.5014; neighbours 6 O at 2.27–2.29 Å
Y ×1 at 1.0000 0.9995 0.4984; neighbours 6 O at 2.27–2.29 Å
Y ×1 at 0.2173 0.4674 0.7489; neighbours 6 O at 2.24–2.32 Å
Y ×1 at 1.0000 0.5004 0.0013; neighbours 6 O at 2.28 Å